show and tell for hackers in DC.

Round 51: Giant War Llamas

14 Dec 2017

Travis Hoppe - Password topologies @metasemantic

If your password is landmark, you might modify your password to meet requirements, like landmark1234. Everybody does this, especially when forced to change passwords frequently. It’s bad to do this because predictable password topologies expose you to dictionary attacks.

Can we do better? In password dumps, we can see real user info on what passwords people are actually using. There was a 42GB password dump (1.4 billion passwords) recently that aggregated all of the password dumps along with usernames, and by analysing the data, we could see how people are modifying their passwords over time.

Can we see how these passwords change over time?

The most common modifications are a postfix of “1”

Prefixes are very rare but 0 is the most common.

If you have a unique password and modify it across sites, you can now leak and connect accounts through your passwords.

It takes a long time to do I/O operations on 42 GB, so it’s important to cut it down at each step of the way.

Source code at:

Matt Fowle - Donation Acceptance Web Specification @rektide

Donation Acceptance Endpoint Specification: There’s all of these different solutions to how people might give us money to donate; but is there a web-standards way to announce to the world that a website is open to receiving donations?

To make this happen, the web browser needs to be aware of this specification. There also needs to be a way to make a payment. Trying to use existing web options to leverage these.

Enter, the /.well-known/ URI.

Live demo at:


Eric Haengel - AM Band Software-defined radio @EricHaengel

Built an AM radio!

Pasted in at this point: numbers from a calculation
<<<
Crystal structures (calculated, ±1.5 kcal/mol per atom)

Sr3PN
Space group R3 (No. 146), 15 atoms in the conventional cell
Cell: a = 8.034 Å, c = 10.964 Å
Sr ×9 at 0.5130 0.4743 0.0533
P ×3 at 0.3333 0.6667 0.1779
N ×3 at 0.3333 0.6667 0.4955
Volume 204.3 Å³ per formula unit, formation energy −42 kcal/mol

TiPN3
Space group C2/c (No. 15), 40 atoms in the conventional cell
Cell: a = 9.303 Å, b = 8.622 Å, c = 4.947 Å, β = 101.53 °
Ti ×4 at 0.5000 0.2170 0.2500
Ti ×4 at 0.5000 0.3970 0.7500
P ×8 at 0.3000 0.9133 0.2051
N ×8 at 0.3551 0.9347 0.9065
N ×8 at 0.1199 0.9057 0.1382
N ×8 at 0.3796 0.2349 0.8694
Volume 48.6 Å³ per formula unit, formation energy −100 kcal/mol

V5P3N
Space group P6_3/mcm (No. 193), 18 atoms in the conventional cell
Cell: a = 6.850 Å, c = 5.083 Å
V ×6 at 0.7689 0.0000 0.7500
V ×4 at 0.6667 0.3333 0.0000
P ×6 at 0.5952 0.5952 0.7500
N ×2 at 0.0000 0.0000 0.5000
Volume 103.3 Å³ per formula unit, formation energy −182 kcal/mol
Same arrangement of atoms: Pb3La5S, V5Si3N

V3PN
Space group Cmcm (No. 63), 20 atoms in the conventional cell
Cell: a = 3.084 Å, b = 9.806 Å, c = 7.358 Å
V ×4 at 0.5000 0.0627 0.2500
V ×8 at 0.5000 0.3660 0.4474
P ×4 at 0.0000 0.2454 0.2500
N ×4 at 0.5000 0.0000 0.5000
Volume 55.6 Å³ per formula unit, formation energy −112 kcal/mol

Zn2PN3
Space group Cmc2_1 (No. 36), 24 atoms in the conventional cell
Cell: a = 9.350 Å, b = 5.456 Å, c = 4.911 Å
Zn ×8 at 0.6646 0.3398 0.5326
P ×4 at 0.5000 0.1600 0.0433
N ×8 at 0.6439 0.3038 0.1253
N ×4 at 0.5000 0.1180 0.6965
Volume 62.6 Å³ per formula unit, formation energy −75 kcal/mol

PaN
Space group Fm-3m (No. 225), 8 atoms in the conventional cell
Cell: a = 4.926 Å
Pa ×4 at 0.0000 0.0000 0.5000
N ×4 at 0.5000 0.0000 0.5000
Volume 29.9 Å³ per formula unit, formation energy −82 kcal/mol
Same arrangement of atoms: HgSe, CeSe, HgTe, MnO
>>>
The page goes on here.

Most people think of a car radio, but I’m thinking of the type of radio that’s in your cell phone that communicates between the towers.

Audio recording systems takes analog sound data and produce digital sound data Software defined radio does the same, but with radio signals. AM radio frequency is really low, which means it’s possible to record it directly.

(Highest frequency in AM band is around 1.5 MHz, meaning you need at least 3 million samples per second). Ended up doing 6M samples per second, which ends up being 6MB per second

Amplifiers/Filters > Analog to Digital Convertor > Computer > Sampling Clock

Nathan Epstein - Cellular Automata Explorer / Heatmap - @Aeium

Cellular automation is like a puzzle: With three cells and 2 bits, there are only 8 possible experiences (and one decision that can be made).

A rule can then be defined that describes completely what the agent will do 4-cell automations are similar; and you can think of each of them like computer programs. They make beautiful patterns (like Conway’s game of life).

Ying Wang - Building my personal portfolio

Bought a domain with Google domains and moved it to Route 53 for use with Amazon Web Services. Uses an Amazon S3 bucket (static site); uses Cloudfront to serve it up; amazon certificate. Number of subdomains you can have is pretty much unlimited, which is great for prototyping personal projects and not paying additional cost

Current website:



Monthly AWS bill: $0.85!

Stephen O’Connor - Wifi-enabled Christmas tree

Was working on a hardware hack with a Raspberry Pi, mobile access point, etc. But then Debian 9 broke everything – so now I have 3 hours and need a project! Westinghouse TK301 - Radio Activated outlets. ESP8266 to Control board - enables wifi control on outlets, provides 3.3V at 12mA max. Integration with Home Assistant via HTTP/REST interface and Alexa Incorrect assumption about the how the pads works and lots of soldering The chip is running a web server, and you can click on/off to turn on/off the lights. ESP has Arduino-style libraries; most Arduino libraries will sync right over to it.

Shannon Turner - A Clear Night @svthmc

See all of the stars of the night sky without light pollution in virtual reality. VR app to see the stars in the city, live on both Google play and App store. The sky is “downloaded” each month so it’s as close to real life as possible. Tradeoffs were made so a semi-static image would be used, couldn’t compute in real time but a completely static image would be boring. Actually 6 images stitched together to span the sky.

Data is coming from Links to download from the App Store and Google Play: